My husband recently showed me a Facebook post from a friend of ours that started off with “Happy Piss Off a Leftist Day”. It was on the 4th of July and the post was about how leftists hate the country.
His post succeeded in its purpose and when the comments came in from people who were offended, our friend used sophistry to try and clarify that by “leftist” he meant left-leaning extremists. To further explain his definition of “leftist” as “left-leaning extremist”, he used Stephen Colbert as an example – someone my husband and I view as extremely well-informed, reasonable, and a brilliant satirist skilled at pointing out the absurdity of today’s Republican party. If he had used Colin Taylor as an example, I would have gotten it.
All this to say that both my husband and I felt hurt by his post, as we’re obviously the kind of leftists he hates since we find Colbert’s comedy hilarious and his views on point.
But the good news is that it did get me thinking.
About how we use our words…how we use our time…how we use our influence…and how we use our access to an audience if we’re lucky enough to have one that will read or listen to what we have to say. What do we spread?
Or to be more accurate, it got me thinking about how *I* use my words…how *I* use my time…how *I* use my influence…and how *I* use the generosity afforded to me by people, like you, who take the time to read what I have to say. What do *I* spread?
Because I’ve written some pretty inflammatory posts in the past.
Next comes numbers from a calculation. The article continues afterwards.
+++
Calculated positions (Å) and forces (eV/Å, ±0.009), distorted molecules. Atoms in the order of the SMILES, hydrogens last

# N#C[C@H](C[N+](=O)[O-])c1ccc(F)cc1

Energy above the relaxed shape: 0.350 eV

atom x y z Fx Fy Fz
N1 2.602 2.070 -1.514 -1.449 -0.282 0.983
C2 1.658 1.816 -0.866 2.266 0.398 -1.665
C3 0.559 1.400 -0.041 0.447 -0.111 1.275
C4 1.096 1.313 1.406 -0.008 0.710 0.517
N5 -0.069 1.087 2.340 1.177 -2.070 1.056
O6 -1.032 1.818 2.185 0.080 -0.561 0.654
O7 0.096 0.133 3.182 -0.984 2.625 -1.916
C8 -0.040 0.097 -0.453 -1.231 0.522 -0.181
C9 -1.429 -0.030 -0.364 0.072 -1.595 -0.579
C10 -2.012 -1.255 -0.748 -1.767 0.265 0.297
C11 -1.235 -2.294 -1.215 0.143 -0.216 0.170
F12 -1.778 -3.476 -1.576 -0.084 0.568 0.163
C13 0.129 -2.163 -1.289 1.071 -0.011 -0.264
C14 0.713 -0.948 -0.925 1.621 -0.623 -0.335
H15 -0.165 2.189 -0.031 -0.587 0.332 -0.137
H16 1.789 0.491 1.566 -0.087 0.080 -0.086
H17 1.543 2.280 1.730 -0.272 -0.698 -0.276
H18 -2.047 0.775 -0.023 -0.173 0.241 0.147
H19 -3.119 -1.432 -0.683 1.241 0.382 -0.056
H20 0.751 -2.984 -1.652 -0.312 0.286 0.124
H21 1.820 -0.813 -1.033 -1.167 -0.241 0.109

# C=C/C=C/C=C\C=C\[N+](=O)[O-]

Energy above the relaxed shape: 2.061 eV

atom x y z Fx Fy Fz
C1 -3.109 1.781 -2.727 -6.139 -2.799 -3.133
C2 -2.448 0.963 -1.981 1.691 -1.935 1.805
C3 -1.207 1.428 -1.389 0.020 -1.345 1.180
C4 -0.494 0.640 -0.538 1.672 2.936 -0.443
C5 0.755 1.161 0.027 0.519 -7.019 3.094
C6 1.654 0.373 0.879 -5.750 1.172 -4.020
C7 1.344 -0.995 1.239 0.002 1.810 -0.292
C8 2.171 -1.591 2.048 1.283 -2.273 2.023
N9 1.923 -3.014 2.563 -3.641 6.863 -6.266
O10 0.973 -3.535 2.082 -2.661 -2.277 -0.693
O11 2.692 -3.398 3.275 6.158 -4.062 6.395
H12 -4.147 1.374 -3.284 2.849 1.231 1.617
H13 -2.868 2.730 -2.968 1.008 2.859 -0.515
H14 -2.773 -0.094 -1.762 0.363 1.333 -0.338
H15 -0.877 2.446 -1.532 -0.058 0.088 -0.324
H16 -0.791 -0.315 -0.288 -0.699 -1.834 0.283
H17 1.007 2.087 -0.201 1.198 4.140 -0.928
H18 2.464 0.885 1.206 2.540 0.975 1.150
H19 0.433 -1.479 0.961 -0.221 -0.179 -0.299
H20 3.092 -1.249 2.504 -0.133 0.315 -0.297

# CO/C=N\Cc1ccco1

Energy above the relaxed shape: 4.073 eV

atom x y z Fx Fy Fz
C1 1.463 -3.664 -0.172 -2.863 -1.400 6.811
O2 0.775 -2.387 0.165 1.179 -3.475 -0.523
C3 1.378 -1.481 -0.530 -1.912 8.429 -1.656
N4 0.805 -0.183 -0.568 2.279 -4.758 0.479
C5 -0.407 -0.037 0.310 -1.268 -0.495 -5.403
C6 -0.864 1.395 0.183 6.025 -2.094 -3.897
C7 -0.306 2.475 -0.536 -2.829 -1.295 1.966
C8 -1.298 3.552 -0.188 6.237 0.181 -3.046
C9 -2.020 2.914 0.676 -9.452 12.871 2.355
O10 -1.912 1.740 0.808 -1.575 -8.335 3.520
H11 2.415 -3.658 0.287 1.314 0.420 -0.005
H12 1.482 -3.907 -1.155 -0.398 -0.552 -2.847
H13 0.919 -4.475 0.592 0.994 1.861 -2.649
H14 2.309 -1.623 -1.174 -1.430 -0.160 1.128
H15 -0.190 -0.355 1.243 0.518 -0.772 3.277
H16 -1.234 -0.783 -0.129 1.425 1.535 1.023
H17 0.565 2.419 -1.140 0.308 0.159 -0.280
H18 -0.968 4.557 -0.459 -1.333 -0.186 0.477
H19 -3.035 3.481 1.119 2.781 -1.934 -0.728

# ClCc1cccc(-c2ccncc2)c1

Energy above the relaxed shape: 9.784 eV

atom x y z Fx Fy Fz
Cl1 -2.797 1.120 -3.190 0.151 1.007 0.987
C2 -2.267 2.121 -1.695 -2.029 3.168 -0.928
C3 -0.882 1.781 -1.405 -9.120 -7.925 5.453
C4 0.175 2.301 -1.737 11.315 3.459 -0.393
C5 1.487 1.964 -1.136 -6.571 -1.312 -0.673
C6 1.574 0.965 -0.222 0.787 -2.848 -0.196
C7 0.684 -0.038 -0.004 -9.431 5.444 -3.639
C8 0.478 -1.093 0.826 1.590 -5.322 4.817
C9 -0.467 -2.374 0.750 0.989 10.841 -8.156
C10 -0.090 -3.411 1.322 -1.554 -5.266 5.141
+++
When several of the red states started passing anti-choice laws 2-3 years ago, I wrote a few rage filled posts. Same with when the Pope said that same sex couples couldn’t be married in the church because the church “can’t bless sin” (nevermind the fact that they blessed the behavior of child rapists and molesters for decades on end).
And while I’d like to think my points held more water than our friend’s post, in reflecting on it, I don’t think mine were any more useful. I just poured some gasoline on my Facebook page and lit a match.
It’s actually something I’ve been thinking about for the last few weeks. I was lucky that I got a lot of my rage out about the anti-choice laws a few years ago when the writing was on the wall about Roe v. Wade. So when it did get overturned, while I was still sickened by it, I was able to think more clearly about what I wanted to say. I had written so much already.
So I thought about what I could say this time that might reach someone on the other side. How could I make my argument relevant to them and say something that might be persuasive?
I don’t know if I succeeded, but I know I had a way better shot with that post than with things I’d written in the past.
It’s a new thought process for me. I wish I could say I’ve had this kind of composure for a long time, but if you follow my personal page, you know that would be a lie.
Too often my rage spills out onto my Facebook page and while it’s cathartic, I realize I’m not accomplishing what I truly want to accomplish, which is changing people’s minds.
It’s so much more fulfilling, satisfying, and inner-peace inspiring to write a thoughtful piece that takes a stand without vilifying the “other”. Something that’s striking in its truth instead of just seething.
It doesn’t mean you can’t write your truth and hold people accountable. It just means you can do it in a way that they might actually listen.
And it’s that piece of clarity that I’m extremely grateful for from our friend’s post.
It allowed me to think about what was triggering me and reflect on my own behavior. Because just as the quote in the picture says, I think oftentimes we get the most irritated, angered, and frustrated when other people reflect back to us a quality we really hate in ourselves.
It’s hard medicine to take. I’m not good at it. But maybe I’m getting better? I hope so.
The article is interrupted here by numbers from a calculation:
____________
**Computed bonds broken and formed (isolated molecules, 298.15 K, bond dissociation enthalpies in kcal/mol, from a machine-learned potential, ±0.4 kcal/mol)**

NN=CO + Cl (hydrogen chloride) -> NN=CCl + O (water)
Broken: C-O in NN=CO 107.9, Cl-H in Cl (hydrogen chloride) 103.0
Formed: C-Cl in NN=CCl 90.9, O-H in O (water) 118.6
ΔH = 210.9 - 209.5 = 1.4 kcal/mol


Calculated acidities (gas phase, 298.15 K, ±0.02 eV):

CC(=O)CC=CCS(C)(=O)=O

ion formed: atom, deprotonation enthalpy (eV)
CC(=O)[CH-]C=CCS(C)(=O)=O: C, 14.785
CC(=O)CC=C[CH-]S(C)(=O)=O: C, 15.079
[CH2-]C(=O)CC=CCS(C)(=O)=O: C, 15.203
[CH2-]S(=O)(=O)CC=CCC(C)=O: C, 15.648

CC(=O)CC=CCl

CC(=O)[CH-]C=CCl: C, 15.012
[CH2-]C(=O)CC=CCl: C, 15.680
____________
Back to the article.
Because I realize there’s no empowerment in ruminating on how other people should be acting differently. But there’s a lot of power in becoming aware of our own flawed behavior and trying to do better.
I’d encourage you to try it the next time someone gets under your skin, but at this point, that would be more of a “do as I say, not as I do” statement.
If you decide to try it anyway, though, you might just find a pearl of wisdom that will change your life.